Write out the line further down that has "6.721".

=====
## Crystal structures (computed, ±5 kJ/mol per atom)

Co5Sn2Sb2
Space group P-6m2 (No. 187), 9 atoms in the conventional cell
Cell: a = 4.127 Å, c = 9.881 Å
Co ×2; neighbours 5 Co at 2.43–2.71 Å, 3 Sn at 2.71 Å, 3 Sb at 2.71 Å
Co ×2; neighbours 2 Co at 2.43–2.47 Å, 3 Sb at 2.64 Å, 3 Sn at 2.68 Å
Co ×1; neighbours 3 Sn at 2.38 Å, 2 Sb at 2.57 Å, 6 Co at 2.71 Å
Sn ×1; neighbours 9 Co at 2.38–2.71 Å
Sn ×1; neighbours 6 Co at 2.68 Å, 6 Sb at 3.36 Å
Sb ×2; neighbours 7 Co at 2.57–2.71 Å, 3 Sn at 3.36 Å
Volume 145.8 Å³ per formula unit, formation energy −51 kJ/mol

Mg2Sn
Space group Fm-3m (No. 225), 12 atoms in the conventional cell
Cell: a = 6.721 Å
Mg ×8; neighbours 4 Sn at 2.91 Å, 6 Mg at 3.36 Å
Sn ×4; neighbours 8 Mg at 2.91 Å
Volume 75.9 Å³ per formula unit, formation energy −78 kJ/mol
Same arrangement of atoms: Rb2Pd, Ca2Pb, Ca2Ge, Mg2Ge

* * *

# Polymorphs of Li2Ti3O7 (calculated, from a machine-learned potential, ±8 kJ/mol)

a) C2/c, 129.3 Å³ per formula unit, energy above the lowest 67.0 kJ/mol
   Li: 5 O at 2.06–2.26 Å
   Ti: 5 to 6 O at 1.80–2.12 Å
   O: 2 to 3 Ti at 1.80–2.12 Å, 1 to 2 Li at 2.06–2.26 Å
b) P2_1/m, 130.2 Å³ per formula unit, energy above the lowest 48.8 kJ/mol
   Li: 3 to 4 O at 1.83–2.18 Å
   Ti: 6 O at 1.67–2.26 Å
   O: 1 to 4 Ti at 1.67–2.26 Å, 0 to 2 Li at 1.83–2.18 Å
c) P2_1/m, 128.8 Å³ per formula unit, energy above the lowest 0.0 kJ/mol
   Li: 4 to 5 O at 1.95–2.38 Å
   Ti: 6 O at 1.74–2.26 Å
   O: 1 to 4 Ti at 1.74–2.26 Å, 0 to 4 Li at 1.95–2.38 Å

* * *

Crystal structures (calculated, ±1.2 kcal/mol per atom)

### Co17Sm2H3
Space group R-3m (No. 166), 66 atoms in the conventional cell
Cell: a = 8.401 Å, c = 12.106 Å
Sm ×6 at 0.3333 0.6667 0.3207; neighbours 3 H at 2.43 Å, 19 Co at 3.00–3.25 Å
Co ×9 at 0.5000 0.0000 0.5000; neighbours 10 Co at 2.37–2.57 Å, 2 Sm at 3.25 Å
Co ×18 at 0.9501 0.3333 0.3333; neighbours 1 H at 1.82 Å, 10 Co at 2.37–2.65 Å, 2 Sm at 3.04 Å
Co ×18 at 0.1632 0.3265 0.1814; neighbours 1 H at 1.84 Å, 9 Co at 2.41–2.59 Å, 3 Sm at 3.00–3.21 Å
Co ×6 at 0.3333 0.6667 0.5704; neighbours 13 Co at 2.33–2.65 Å, 1 Sm at 3.02 Å
H ×9 at 0.1667 0.3333 0.3333; neighbours 4 Co at 1.82–1.84 Å, 2 Sm at 2.43 Å
Volume 246.7 Å³ per formula unit, formation energy -51 kcal/mol
Same arrangement of atoms: Nd2Fe17H3, Gd2Fe17H3, Co17Y2H3, Sm2Fe17H3

---

### CuNiH16C8N8
Space group P-1 (No. 2), 34 atoms in the conventional cell
Cell: a = 6.403 Å, b = 7.056 Å, c = 7.927 Å, α = 106.07 °, β = 91.69 °, γ = 107.15 °
Cu ×1 at 0.0000 0.0000 0.0000; neighbours 6 N at 2.02–2.51 Å
Ni ×1 at 0.5000 0.5000 0.5000; neighbours 4 C at 1.86 Å
H ×2 at 0.6721 0.6015 0.2177; neighbours 1 C at 1.09 Å
H ×2 at 0.5635 0.7092 0.0715; neighbours 1 C at 1.09 Å
H ×2 at 0.6486 0.9542 0.3798; neighbours 1 C at 1.09 Å
H ×2 at 0.9245 0.9504 0.3791; neighbours 1 C at 1.09 Å
H ×2 at 0.8465 0.6023 0.9351; neighbours 1 N at 1.02 Å
H ×2 at 0.0151 0.7048 0.1216; neighbours 1 N at 1.02 Å
H ×2 at 0.6985 0.1139 0.1581; neighbours 1 N at 1.02 Å
H ×2 at 0.9252 0.2374 0.2931; neighbours 1 N at 1.02 Å
C ×2 at 0.7093 0.7269 0.1566; neighbours 2 H at 1.09 Å, 1 N at 1.47 Å, 1 C at 1.51 Å
C ×2 at 0.7783 0.9362 0.2968; neighbours 2 H at 1.09 Å, 1 N at 1.48 Å, 1 C at 1.51 Å
C ×2 at 0.7165 0.4227 0.5999; neighbours 1 N at 1.17 Å, 1 Ni at 1.86 Å
C ×2 at 0.5930 0.7507 0.6794; neighbours 1 N at 1.17 Å, 1 Ni at 1.86 Å
N ×2 at 0.8524 0.3832 0.6721; neighbours 1 C at 1.17 Å
N ×2 at 0.6523 0.9036 0.7976; neighbours 1 C at 1.17 Å, 1 Cu at 2.51 Å
=====

Cell: a = 6.721 Å